If anything, what's happening proves the wisdom of last year's pullout.
By BARRY RUBINbarry rubin column 88(photo credit: )
It's all rather logical, isn't it? Once you assume that there is no partner for peace, no hope of negotiations progressing (much less succeeding), no reason to believe that Hamas will moderate and no way that the few Palestinian moderates (far fewer than many believe) will affect anything, the continuation and periodic escalation of fighting is hardly surprising.
First, a brief review of the facts for those who only pay attention when they issue some wildly inaccurate editorial or proclamation about what is happening:
• Israel accepted a Palestinian state in all of the Gaza Strip and almost all of the West Bank in 2000. The Palestinian leadership refused even to negotiate on this basis.
What follows is simulation data that someone left in the page.
/*
# Computed conformers (gas phase, atoms numbered as in the SMILES, hydrogens last, ±0.4 kJ/mol)

## CO[C@H]1CCCC[C@@]1(Br)NN

conformer	shape	ΔE (kJ/mol)
1	C1-O2-C3-C4 116°; C7-C8-N10-N11 -60°; C8-N10-N11-H25 80°; O2 on C3 equatorial; Br9 on C8 equatorial; N10 on C8 axial	0.0
2	C1-O2-C3-C4 151°; C7-C8-N10-N11 -170°; C8-N10-N11-H25 37°; O2 on C3 axial; Br9 on C8 axial; N10 on C8 equatorial	7.7
3	C1-O2-C3-C4 149°; C7-C8-N10-N11 -175°; C8-N10-N11-H25 -163°; O2 on C3 axial; Br9 on C8 axial; N10 on C8 equatorial	10.0
4	C1-O2-C3-C4 -59°; C7-C8-N10-N11 -175°; C8-N10-N11-H25 -74°; O2 on C3 axial; Br9 on C8 axial; N10 on C8 equatorial	22.8
5	C1-O2-C3-C4 88°; C7-C8-N10-N11 -58°; C8-N10-N11-H25 -39°	23.4

## Cc1nc(Cc2ccsn2)ncc1/C=C/[C@H]1OCN[C@H]1N(C)C

conformer	shape	ΔE (kJ/mol)
1	N3-C4-C5-C6 -97°; C4-C5-C6-C7 -59°; C12-C13-C14-C15 36°; C14-C15-C16-O17 115°; N19-C20-N21-C22 -58°	0.0
2	N3-C4-C5-C6 -96°; C4-C5-C6-C7 -57°; C12-C13-C14-C15 -28°; C14-C15-C16-O17 7°; N19-C20-N21-C22 -73°	0.7
3	N3-C4-C5-C6 79°; C4-C5-C6-C7 -58°; C12-C13-C14-C15 -30°; C14-C15-C16-O17 6°; N19-C20-N21-C22 -73°	1.0
4	N3-C4-C5-C6 -92°; C4-C5-C6-C7 -55°; C12-C13-C14-C15 35°; C14-C15-C16-O17 125°; N19-C20-N21-C22 48°	3.4
5	N3-C4-C5-C6 77°; C4-C5-C6-C7 -61°; C12-C13-C14-C15 33°; C14-C15-C16-O17 123°; N19-C20-N21-C22 49°	3.9

## Cc1nc(Cc2ccsn2)ncc1/C=C\[C@H]1OCN[C@@H]1N(C)C

conformer	shape	ΔE (kJ/mol)
1	N3-C4-C5-C6 103°; C4-C5-C6-C7 60°; C12-C13-C14-C15 -45°; C14-C15-C16-O17 105°; N19-C20-N21-C22 75°	0.0
2	N3-C4-C5-C6 -82°; C4-C5-C6-C7 61°; C12-C13-C14-C15 -84°; C14-C15-C16-O17 -41°; N19-C20-N21-C22 178°	1.2
3	N3-C4-C5-C6 102°; C4-C5-C6-C7 58°; C12-C13-C14-C15 -52°; C14-C15-C16-O17 117°; N19-C20-N21-C22 75°	7.7
4	N3-C4-C5-C6 70°; C4-C5-C6-C7 -63°; C12-C13-C14-C15 -64°; C14-C15-C16-O17 171°; N19-C20-N21-C22 59°	8.9
5	N3-C4-C5-C6 79°; C4-C5-C6-C7 -57°; C12-C13-C14-C15 -89°; C14-C15-C16-O17 -38°; N19-C20-N21-C22 -173°	10.2

## C=C(C)[C@H](NCCl)C(=O)O

conformer	shape	ΔE (kJ/mol)
1	C1-C2-C4-N5 -113°; C2-C4-N5-C6 75°; C4-N5-C6-Cl7 62°; C2-C4-C8-O9 133°; C4-C8-O10-H20 -177°	0.0
2	C1-C2-C4-N5 -117°; C2-C4-N5-C6 66°; C4-N5-C6-Cl7 62°; C2-C4-C8-O9 -25°; C4-C8-O10-H20 177°	7.2
3	C1-C2-C4-N5 -130°; C2-C4-N5-C6 140°; C4-N5-C6-Cl7 59°; C2-C4-C8-O9 94°; C4-C8-O10-H20 177°	8.4
4	C1-C2-C4-N5 -115°; C2-C4-N5-C6 157°; C4-N5-C6-Cl7 -64°; C2-C4-C8-O9 -78°; C4-C8-O10-H20 3°; hydrogen bond O10-H···N5 1.99 Å	14.0
5	C1-C2-C4-N5 15°; C2-C4-N5-C6 169°; C4-N5-C6-Cl7 -62°; C2-C4-C8-O9 43°; C4-C8-O10-H20 -179°	22.7

## CN[C@]1(C)CN[C@@H]2[C@H](S(=O)(=O)Nc3cnns3)[C@@H](N)[C@]21C#N

conformer	shape	ΔE (kJ/mol)
1	C1-N2-C3-C4 -64°; C7-C8-S9-O10 9°; C8-S9-N12-C13 -67°; S9-N12-C13-C14 155°; C8-C18-N19-H38 42°; hydrogen bond N12-H···N22 2.21 Å	0.0
2	C1-N2-C3-C4 -64°; C7-C8-S9-O10 9°; C8-S9-N12-C13 -66°; S9-N12-C13-C14 -27°; C8-C18-N19-H38 42°; hydrogen bond N12-H···N22 2.21 Å	3.7
3	C1-N2-C3-C4 -64°; C7-C8-S9-O10 -18°; C8-S9-N12-C13 66°; S9-N12-C13-C14 -149°; C8-C18-N19-H38 -75°	8.3
4	C1-N2-C3-C4 -66°; C7-C8-S9-O10 133°; C8-S9-N12-C13 168°; S9-N12-C13-C14 143°; C8-C18-N19-H38 170°; hydrogen bond N12-H···N6 2.17 Å	16.3
5	C1-N2-C3-C4 58°; C7-C8-S9-O10 30°; C8-S9-N12-C13 -73°; S9-N12-C13-C14 -38°; C8-C18-N19-H38 174°; hydrogen bond N12-H···N22 2.14 Å	26.4

## CN(C)[C@H](O)[C@@]12CSCC[C@H]1C[C@]2(C)OCOC(=O)c1ccn[nH]1

conformer	shape	ΔE (kJ/mol)
1	C1-N2-C4-O5 38°; N2-C4-O5-H32 -84°; N2-C4-C6-C7 58°; C12-C13-O15-C16 49°; C13-O15-C16-O17 -87°; C4 on C6 axial; C13 on C6 equatorial; C12 on C11 equatorial	0.0
*/
• All the Palestinian parties, both Fatah and Hamas, carried out a five-year-long war of terrorism against Israel.
• Israel withdrew from all of the Gaza Strip and announced its readiness to withdraw from most of the West Bank.
• The Palestinian organization fired about 700 missiles at Israel since 2000, killing about a dozen Israeli civilians.
• Both Fatah and Hamas continued their efforts to attack Israel in every way possible.
• For six years, the Palestinian Authority, for most of that period under Fatah leadership and for a lot of it under Mahmoud Abbas's reign, did almost nothing to stop anti-Israel (often anti-Semitic) incitement, and absolutely nothing to stop terrorist attacks or the mainstream view that the conflict can only end in Israel's destruction.
• Fatah also continued its corruption and incompetence leading to a Hamas election victory in January 2006.
[simulation data, not part of this text]
Reaction energies, calculated (isolated molecules, 298.15 K, ±0.6 kcal/mol)

reaction,ΔH (kcal/mol),Gibbs energy of reaction (kcal/mol)
OCC1CCC1c1cccs1 ⇌ C=C1CCC1c1cccs1 + O (water),9.5,-1.6
OCC1CCC1c1cccs1 + ClCl (chlorine) ⇌ OCC1(Cl)CCC1c1cccs1 + Cl (hydrogen chloride),-34.1,-32.8
OCC1CCC1c1cccs1 + [H][H] (hydrogen) ⇌ CC(CO)C(C)c1cccs1,-33.0,-25.1
OCC1CCC1c1cccs1 + O[N+](=O)[O-] (nitric acid) ⇌ O=[N+]([O-])c1csc(C2CCC2CO)c1 + O (water),-29.2,-27.7
OCCC1CCC1Br + ClCl (chlorine) ⇌ OC(Cl)CC1CCC1Br + Cl (hydrogen chloride),-33.3,-33.0
OCCC1CCC1Br ⇌ O=CCC1CCC1Br + [H][H] (hydrogen),17.9,8.7
OCCC1CCC1Br ⇌ OCCC1C=CC1 + Br (hydrogen bromide),24.5,13.2
OCCC1CCC1Br + ClCl (chlorine) ⇌ OCCC1C(Cl)CC1Br + Cl (hydrogen chloride),-30.8,-30.3
OCCC1CCC1Cc1ccccc1 + C (methane) ⇌ CC1CCC1Cc1ccccc1 + CCO (ethanol),3.3,0.8
OCCC1CCC1Cc1ccccc1 + ClCl (chlorine) ⇌ OC(Cl)CC1CCC1Cc1ccccc1 + Cl (hydrogen chloride),-35.0,-34.1
OCCC1CCC1Cc1ccccc1 + ClCl (chlorine) ⇌ OCCC1CCC1Cc1ccccc1Cl + Cl (hydrogen chloride),-30.0,-29.2
OCCC1CCC1Cc1ccccc1 + ClCl (chlorine) ⇌ OCCC1CCC1Cc1ccc(Cl)cc1 + Cl (hydrogen chloride),-29.4,-28.9
OCCC1CCC1[SiH3] + [H][H] (hydrogen) ⇌ CCC([SiH3])CCCO,-30.4,-23.3
OCCC1CCC1[SiH3] + ClCl (chlorine) ⇌ OCCC1C([SiH3])CC1Cl + Cl (hydrogen chloride),-33.4,-32.9
OCCC1CCC1[SiH3] ⇌ C=CC1CCC1[SiH3] + O (water),8.7,-2.9
OCCC1CCC1[SiH3] + C (methane) ⇌ CC1CCC1[SiH3] + CCO (ethanol),3.2,0.8
• As a way to score partisan points, Abbas endorsed the prisoners' letter which rejected real recognition of Israel and endorsed continued terror attacks in the territories.
• Hamas rejected this and then (though it is still not clear whether it did even this) accepted it only on condition that it made explicit the refusal to recognize Israel and to continue attacking Israel with terrorism.
• Hamas then declared that its somewhat bogus cease-fire was ended and began open attacks on Israel, including the operation against an IDF position defending a village on Israeli territory, kidnapping a soldier, and kidnapping and murdering an Israeli civilian. Leading Hamas cabinet ministers had previously publicly proclaimed their endorsement of such kidnappings.
UP TO this point, Israel showed (too much) restraint for political reasons. Finally, Israel launched an offensive into the Gaza Strip. And, of course, one Hamas leader complained that by doing so Israel had declared war on the Palestinian people!
Again, the only thing surprising about this is that some people in the West still don't get it, playing a game of neutrality, pretending that there is still a peace process and fantasizing that there are any Palestinian moderates who matter politically.
Yet if both Hamas and the great majority of Fatah are committed to war instead of peace and still engage in the dream of total victory, of course they are going to continue attacking Israel by every possible means.
Meanwhile, they embody the story in an Arab proverb: He hits me, starts crying and runs to court to sue me.
NEVERTHELESS, DOES this prove that the convergence policy so overwhelmingly endorsed in the last Israeli election is wrong? Absolutely not.
Next comes a table of results. The page continues afterwards.
# Isomers (computed, isolated molecules, 298.15 K)

## C7H10F5NO2S (±1.1 kJ/mol)

| isomer | ΔH relative to the lowest isomer listed (kJ/mol) |
| --- | --- |
| CS[C@@]1(F)C[C@@H](F)C[C@](N)(OC(F)(F)F)O1 | 0 |
| CS[C@@]1(F)C[C@@H](F)C[C@@](N)(OC(F)(F)F)O1 | 6 |
| CS[C@@]1(F)C[C@H](F)C[C@@](N)(OC(F)(F)F)O1 | 9 |
| CS[C@@]1(F)C[C@H](F)C[C@](N)(OC(F)(F)F)O1 | 11 |

## C6H12OS (±1.5 kJ/mol)

| isomer | ΔH relative to the lowest isomer listed (kJ/mol) |
| --- | --- |
| CC(=O)SCC(C)C | 0 |
| CC(C)(C)CC(=O)S | 2 |
| CSC(=O)CC(C)C | 4 |
| CC(C)CC(=O)CS | 33 |
| CCCC(=O)CSC | 41 |

## C9H13NO2 (±2 kJ/mol)

| isomer | ΔH relative to the lowest isomer listed (kJ/mol) |
| --- | --- |
| CC(=O)CC[C@@H](CC#N)CC=O | 0 |
| CC(=O)C[C@@H](CC=O)CCC#N | 5 |
| N[C@@H](CO)COc1ccccc1 | 14 |
| NC[C@@H](O)COc1ccccc1 | 14 |
| NCC[C@@H](CC=O)c1ccco1 | 66 |
| CC(C)[C@@H](Cc1ccco1)N=O | 232 |

* * *

# Computed geometry of NC(=O)[C@]12CCCCCS[C@H]1CC2, C10H17NOS (gas phase, Å, at the energy minimum)

Rotational constants (GHz): 0.942, 0.691, 0.535

30
NC(=O)[C@]12CCCCCS[C@H]1CC2 C10H17NOS
C -0.205 0.715 2.273
H 0.062 -1.981 -2.228
C -1.231 -0.361 -0.661
H 0.155 -1.024 3.507
C -1.628 0.389 1.799
C 0.622 -0.501 2.671
H 1.989 0.041 0.393
H -0.621 1.125 -3.027
H 2.909 -1.201 -1.458
H 1.619 -0.192 2.985
H 0.330 1.281 1.508
C 0.256 -0.180 -0.974
H 0.110 2.667 -2.743
H -2.967 0.554 0.148
H -1.371 -1.382 -0.299
H -0.248 1.365 3.149
S 0.798 -1.763 1.385
N -0.077 1.729 -2.443
C 0.554 1.271 -1.329
C -1.889 0.620 0.311
H -1.761 -0.299 -1.617
H 2.030 -2.645 -0.934
H -2.335 1.010 2.352
H -1.607 1.645 0.052
H -1.871 -0.648 2.045
C 1.337 -0.741 0.013
H 1.048 -0.734 -3.015
O 1.279 1.992 -0.667
C 0.774 -1.173 -2.057
C 1.941 -1.580 -1.137

* * *

Bond strengths, calculated (gas phase, 298.15 K, machine-learned potential, ±0.6 kcal/mol)

**CC(CCCO)c1nnns1**

{"bond": "C-C", "radicals_formed": "methyl radical, [CH3] + OCCC[CH]c1nnns1", "bond_dissociation_enthalpy_kcal_per_mol": 76.3}
{"bond": "C-C", "radicals_formed": "C[CH]c1nnns1 + [CH2]CCO", "bond_dissociation_enthalpy_kcal_per_mol": 78.8}
{"bond": "C-H", "radicals_formed": "C[C](CCCO)c1nnns1 + hydrogen atom, [H]", "bond_dissociation_enthalpy_kcal_per_mol": 85.1}
{"bond": "C-C", "radicals_formed": "[CH2]CC(C)c1nnns1 + [CH2]O", "bond_dissociation_enthalpy_kcal_per_mol": 87.6}
{"bond": "C-C", "radicals_formed": "[CH2]C(C)c1nnns1 + [CH2]CO", "bond_dissociation_enthalpy_kcal_per_mol": 91.1}
{"bond": "C-H", "radicals_formed": "CC(CC[CH]O)c1nnns1 + hydrogen atom, [H]", "bond_dissociation_enthalpy_kcal_per_mol": 95.0}
{"bond": "C-O", "radicals_formed": "[CH2]CCC(C)c1nnns1 + hydroxyl radical, [OH]", "bond_dissociation_enthalpy_kcal_per_mol": 95.1}
{"bond": "C-H", "radicals_formed": "CC([CH]CCO)c1nnns1 + hydrogen atom, [H]", "bond_dissociation_enthalpy_kcal_per_mol": 98.2}
{"bond": "C-H", "radicals_formed": "CC(C[CH]CO)c1nnns1 + hydrogen atom, [H]", "bond_dissociation_enthalpy_kcal_per_mol": 99.6}
{"bond": "C-H", "radicals_formed": "[CH2]C(CCCO)c1nnns1 + hydrogen atom, [H]", "bond_dissociation_enthalpy_kcal_per_mol": 102.2}
{"bond": "O-H", "radicals_formed": "CC(CCC[O])c1nnns1 + hydrogen atom, [H]", "bond_dissociation_enthalpy_kcal_per_mol": 105.1}
{"bond": "C-C", "radicals_formed": "C[CH]CCCO + [c]1nnns1", "bond_dissociation_enthalpy_kcal_per_mol": 109.1}

**CC(CCCc1cccnc1)c1coc(O[Si](C)(C)C)n1**

{"bond": "C-C", "radicals_formed": "C[CH]c1coc(O[Si](C)(C)C)n1 + [CH2]CCc1cccnc1", "bond_dissociation_enthalpy_kcal_per_mol": 77.9}
For the unspoken assumption of those who say so is that if Israeli forces and settlers had stayed in the Gaza Strip, there would be no attacks and casualties. The point is that with the old policy the casualties and level of fighting would have been higher, attacks into Israel would be taking place equally or more frequently and missiles would still be flying across the border, though in smaller numbers and a more restricted range.
It is also misleading to portray the cross-border attack and killing of two Israeli soldiers and kidnapping of a third as some great victory for Hamas.
Actually, the need to celebrate what is - albeit a tragedy for the families of Israeli casualties - a minor skirmish. The operation took a long time and a lot of Palestinian resources. Only if Hamas could repeat this kind of thing several times a week would it amount to anything in military terms. The real story is the decline in successful anti-Israel and terrorist operations.
Compared to this, the Palestinians have suffered a huge reverse in international terms, lost virtually all their foreign aid and been divided to a greater extent than at any time in the last 40 years. If Israel was still in the Gaza Strip every day, none of this would have happened.
Equally, the withdrawal and convergence policy was predicated on precisely the idea that Israeli forces would go back if necessary when Israel decided to send them, rather than be tied down in a daily war of attrition when the forces were vulnerable and badly scattered. No one in Israel seriously thought that the withdrawal would end Palestinian attempts to attack Israel, only that it would make them more difficult.
If there was any failure on the part of Israeli policymakers, it was not the withdrawal or convergence idea but rather a reluctance to engage in a new style of active defense, including the use of air-power and targeted attacks on terrorists. And the Israeli army's performance in the Gaza Strip has shown that Israel still has the overwhelming upper hand when it wants to use it.
Of course, the Palestinians are ignoring this balance of forces in their typical suicide politics. But that is why Israel shifted its policy in the first place. Whatever happens with the timetable for withdrawals on the West Bank, the important thing is that Israel has gained flexibility by accepting this new strategy in principle. The conflict will go on for years, probably decades, and in this context the choices made by prime ministers Ariel Sharon and Ehud Olmert as well as Israeli voters on the broad program for this era remain correct.